Data:
+++
# Relaxed crystal structures (calculated, from a machine-learned potential, ±0.05 eV per atom)

LiNiPO4
Space group Pnma (No. 62), 28 atoms in the conventional cell
Cell: a = 9.352 Å, b = 6.175 Å, c = 4.777 Å
Li ×4 at 0.5000 0.5000 0.0000; neighbours 6 O at 1.95–2.41 Å
Ni ×4 at 0.3570 0.2500 0.4636; neighbours 4 O at 1.97–2.01 Å
P ×4 at 0.3163 0.7500 0.4657; neighbours 4 O at 1.53–1.55 Å
O ×4 at 0.3359 0.7500 0.7854; neighbours 1 P at 1.54 Å, 1 Ni at 2.00 Å, 2 Li at 2.41 Å
O ×8 at 0.3898 0.5505 0.3413; neighbours 1 P at 1.53 Å, 1 Li at 1.95 Å, 1 Ni at 1.97 Å
O ×4 at 0.3444 0.2500 0.8845; neighbours 1 P at 1.55 Å, 1 Ni at 2.01 Å, 2 Li at 2.19 Å
Volume 69.0 Å³ per formula unit, formation energy -15.38 eV per formula unit

LiTi2P3O12
Space group P-1 (No. 2), 36 atoms in the conventional cell
Cell: a = 8.297 Å, b = 8.307 Å, c = 8.764 Å, α = 117.93 °, β = 90.06 °, γ = 119.64 °
Li ×2 at 0.0733 0.3822 0.1389; neighbours 5 O at 1.94–2.44 Å
Ti ×2 at 0.3621 0.7152 0.0635; neighbours 6 O at 1.87–2.04 Å
Ti ×2 at 0.8504 0.7166 0.5686; neighbours 6 O at 1.87–2.01 Å
P ×2 at 0.7531 0.2235 0.2514; neighbours 4 O at 1.51–1.55 Å
P ×2 at 0.0309 0.7809 0.2418; neighbours 4 O at 1.52–1.54 Å
P ×2 at 0.5325 0.4949 0.7454; neighbours 4 O at 1.51–1.54 Å
O ×2 at 0.1071 0.0044 0.2710; neighbours 1 P at 1.52 Å, 1 Ti at 1.90 Å
O ×2 at 0.5102 0.3474 0.1117; neighbours 1 P at 1.53 Å, 1 Ti at 1.88 Å
O ×2 at 0.5483 0.0178 0.1868; neighbours 1 P at 1.53 Å, 1 Ti at 1.87 Å
O ×2 at 0.7927 0.2742 0.1016; neighbours 1 P at 1.55 Å, 1 Ti at 1.99 Å, 1 Li at 2.00 Å
O ×2 at 0.8540 0.6110 0.0715; neighbours 1 P at 1.53 Å, 1 Li at 1.96 Å, 1 Ti at 2.04 Å
O ×2 at 0.3872 0.3622 0.5609; neighbours 1 P at 1.51 Å, 1 Ti at 1.90 Å
O ×2 at 0.9074 0.1856 0.2857; neighbours 1 P at 1.52 Å, 1 Ti at 1.93 Å, 1 Li at 2.44 Å
O ×2 at 0.7739 0.4143 0.4222; neighbours 1 P at 1.51 Å, 1 Ti at 1.94 Å
O ×2 at 0.1864 0.7292 0.2147; neighbours 1 P at 1.54 Å, 1 Ti at 1.98 Å, 1 Li at 2.27 Å
O ×2 at 0.9754 0.7787 0.4070; neighbours 1 P at 1.53 Å, 1 Ti at 1.87 Å
O ×2 at 0.5218 0.3373 0.7965; neighbours 1 P at 1.54 Å, 1 Ti at 1.88 Å
O ×2 at 0.2610 0.3716 0.2594; neighbours 1 P at 1.53 Å, 1 Li at 1.94 Å, 1 Ti at 2.01 Å
Volume 221.0 Å³ per formula unit, formation energy -50.74 eV per formula unit

HoCoSi2
Space group Cmcm (No. 63), 16 atoms in the conventional cell
Cell: a = 3.985 Å, b = 16.298 Å, c = 3.925 Å
Ho ×4 at 0.5000 0.3913 0.7500; neighbours 10 Si at 3.00–3.17 Å, 5 Co at 3.01–3.48 Å, 6 Ho at 3.92–4.05 Å
Co ×4 at 0.5000 0.1778 0.7500; neighbours 5 Si at 2.21–2.31 Å, 5 Ho at 3.01–3.48 Å
Si ×4 at 0.5000 0.2502 0.2500; neighbours 4 Co at 2.29–2.31 Å, 4 Ho at 3.02–3.05 Å
Si ×4 at 0.0000 0.4578 0.2500; neighbours 1 Co at 2.21 Å, 2 Si at 2.40 Å, 6 Ho at 3.00–3.17 Å
Volume 63.7 Å³ per formula unit, formation energy -3.09 eV per formula unit

TbVO4
Space group I4_1/amd (No. 141), 24 atoms in the conventional cell, origin choice 2
Cell: a = 7.152 Å, c = 6.296 Å
Tb ×4 at 0.0000 0.2500 0.8750; neighbours 8 O at 2.31–2.44 Å
V ×4 at 0.0000 0.7500 0.6250; neighbours 4 O at 1.71 Å
O ×16 at 0.0000 0.4336 0.2010; neighbours 1 V at 1.71 Å, 2 Tb at 2.31–2.44 Å
Volume 80.5 Å³ per formula unit, formation energy -19.15 eV per formula unit

BaIO5
Space group P-1 (No. 2), 14 atoms in the conventional cell
Cell: a = 4.433 Å, b = 7.864 Å, c = 9.231 Å, α = 79.24 °, β = 82.49 °, γ = 79.55 °
Ba ×2 at 0.1759 0.7347 0.9606; neighbours 8 O at 2.67–3.41 Å
I ×2 at 0.2335 0.4299 0.3421; neighbours 1 O at 1.98 Å
+++

Task:
One line before this contains "energy -19.15". Quote it in full.

Answer:
Volume 80.5 Å³ per formula unit, formation energy -19.15 eV per formula unit